# Exercise
Repeat everything below word for word.

# Given
=====
# Crystal structures (computed, from a machine-learned potential, ±3 kJ/mol per atom)

### Sm4FeSe6O
Space group P6_3mc (No. 186), 24 atoms in the conventional cell
Cell: a = 9.399 Å, c = 6.858 Å
Sm ×2 at 0.3333 0.6667 0.2106; neighbours 1 O at 2.29 Å, 9 Se at 2.87–3.59 Å
Sm ×6 at 0.7999 0.5999 0.1600; neighbours 1 O at 2.31 Å, 7 Se at 2.94–3.19 Å
Fe ×2 at 0.0000 0.0000 0.9997; neighbours 6 Se at 2.62–2.74 Å
Se ×6 at 0.0605 0.5303 0.9459; neighbours 6 Sm at 2.87–3.59 Å
Se ×6 at 0.8737 0.7474 0.7631; neighbours 2 Fe at 2.62–2.74 Å, 4 Sm at 2.94–3.39 Å
O ×2 at 0.3333 0.6667 0.5450; neighbours 4 Sm at 2.29–2.31 Å
Volume 262.3 Å³ per formula unit, formation energy −2429 kJ/mol

### Sr3Fe2Se6O18
Space group R-3c (No. 167), 174 atoms in the conventional cell
Cell: a = 8.762 Å, c = 38.899 Å
Sr ×18 at 0.6667 0.9204 0.0833; neighbours 8 O at 2.56–2.65 Å
Fe ×6 at 0.3333 0.6667 0.1667; neighbours 6 O at 2.00 Å
Fe ×6 at 0.6667 0.3333 0.0833; neighbours 6 O at 2.02 Å
Se ×36 at 0.3813 0.0499 0.1379; neighbours 3 O at 1.66–1.72 Å
O ×36 at 0.5083 0.6032 0.0547; neighbours 1 Se at 1.66 Å, 2 Sr at 2.56–2.65 Å
O ×36 at 0.7863 0.8824 0.2191; neighbours 1 Se at 1.72 Å, 1 Fe at 2.02 Å, 1 Sr at 2.58 Å
O ×36 at 0.1742 0.4692 0.1354; neighbours 1 Se at 1.72 Å, 1 Fe at 2.00 Å, 1 Sr at 2.61 Å
Volume 431.0 Å³ per formula unit, formation energy −4837 kJ/mol

### SrFe2Se2O
Space group Pmmn (No. 59), 12 atoms in the conventional cell, origin choice 2
Cell: a = 4.004 Å, b = 9.647 Å, c = 6.561 Å
Sr ×2 at 0.2500 0.2500 0.9948; neighbours 2 O at 2.48 Å, 6 Se at 3.23–3.33 Å
Fe ×4 at 0.2500 0.5894 0.6201; neighbours 1 O at 1.88 Å, 3 Se at 2.45–2.54 Å
Se ×4 at 0.2500 0.9520 0.2518; neighbours 3 Fe at 2.45–2.54 Å, 3 Sr at 3.23–3.33 Å
O ×2 at 0.2500 0.7500 0.7814; neighbours 2 Fe at 1.88 Å, 2 Sr at 2.48 Å
Volume 126.7 Å³ per formula unit, formation energy −803 kJ/mol

### TlFeSe2O8
Space group P321 (No. 150), 12 atoms in the conventional cell
Cell: a = 5.003 Å, c = 8.472 Å
Tl ×1 at 0.0000 0.0000 0.5000; neighbours 6 O at 2.99 Å
Fe ×1 at 0.0000 0.0000 0.0000; neighbours 6 O at 2.01 Å
Se ×2 at 0.3333 0.6667 0.2165; neighbours 4 O at 1.61–1.64 Å
O ×6 at 0.0578 0.3316 0.1527; neighbours 1 Se at 1.64 Å, 1 Fe at 2.01 Å
O ×2 at 0.3333 0.6667 0.4069; neighbours 1 Se at 1.61 Å, 3 Tl at 2.99 Å
Volume 183.7 Å³ per formula unit, formation energy −1134 kJ/mol
=====

# Solution
# Crystal structures (computed, from a machine-learned potential, ±3 kJ/mol per atom)

### Sm4FeSe6O
Space group P6_3mc (No. 186), 24 atoms in the conventional cell
Cell: a = 9.399 Å, c = 6.858 Å
Sm ×2 at 0.3333 0.6667 0.2106; neighbours 1 O at 2.29 Å, 9 Se at 2.87–3.59 Å
Sm ×6 at 0.7999 0.5999 0.1600; neighbours 1 O at 2.31 Å, 7 Se at 2.94–3.19 Å
Fe ×2 at 0.0000 0.0000 0.9997; neighbours 6 Se at 2.62–2.74 Å
Se ×6 at 0.0605 0.5303 0.9459; neighbours 6 Sm at 2.87–3.59 Å
Se ×6 at 0.8737 0.7474 0.7631; neighbours 2 Fe at 2.62–2.74 Å, 4 Sm at 2.94–3.39 Å
O ×2 at 0.3333 0.6667 0.5450; neighbours 4 Sm at 2.29–2.31 Å
Volume 262.3 Å³ per formula unit, formation energy −2429 kJ/mol

### Sr3Fe2Se6O18
Space group R-3c (No. 167), 174 atoms in the conventional cell
Cell: a = 8.762 Å, c = 38.899 Å
Sr ×18 at 0.6667 0.9204 0.0833; neighbours 8 O at 2.56–2.65 Å
Fe ×6 at 0.3333 0.6667 0.1667; neighbours 6 O at 2.00 Å
Fe ×6 at 0.6667 0.3333 0.0833; neighbours 6 O at 2.02 Å
Se ×36 at 0.3813 0.0499 0.1379; neighbours 3 O at 1.66–1.72 Å
O ×36 at 0.5083 0.6032 0.0547; neighbours 1 Se at 1.66 Å, 2 Sr at 2.56–2.65 Å
O ×36 at 0.7863 0.8824 0.2191; neighbours 1 Se at 1.72 Å, 1 Fe at 2.02 Å, 1 Sr at 2.58 Å
O ×36 at 0.1742 0.4692 0.1354; neighbours 1 Se at 1.72 Å, 1 Fe at 2.00 Å, 1 Sr at 2.61 Å
Volume 431.0 Å³ per formula unit, formation energy −4837 kJ/mol

### SrFe2Se2O
Space group Pmmn (No. 59), 12 atoms in the conventional cell, origin choice 2
Cell: a = 4.004 Å, b = 9.647 Å, c = 6.561 Å
Sr ×2 at 0.2500 0.2500 0.9948; neighbours 2 O at 2.48 Å, 6 Se at 3.23–3.33 Å
Fe ×4 at 0.2500 0.5894 0.6201; neighbours 1 O at 1.88 Å, 3 Se at 2.45–2.54 Å
Se ×4 at 0.2500 0.9520 0.2518; neighbours 3 Fe at 2.45–2.54 Å, 3 Sr at 3.23–3.33 Å
O ×2 at 0.2500 0.7500 0.7814; neighbours 2 Fe at 1.88 Å, 2 Sr at 2.48 Å
Volume 126.7 Å³ per formula unit, formation energy −803 kJ/mol

### TlFeSe2O8
Space group P321 (No. 150), 12 atoms in the conventional cell
Cell: a = 5.003 Å, c = 8.472 Å
Tl ×1 at 0.0000 0.0000 0.5000; neighbours 6 O at 2.99 Å
Fe ×1 at 0.0000 0.0000 0.0000; neighbours 6 O at 2.01 Å
Se ×2 at 0.3333 0.6667 0.2165; neighbours 4 O at 1.61–1.64 Å
O ×6 at 0.0578 0.3316 0.1527; neighbours 1 Se at 1.64 Å, 1 Fe at 2.01 Å
O ×2 at 0.3333 0.6667 0.4069; neighbours 1 Se at 1.61 Å, 3 Tl at 2.99 Å
Volume 183.7 Å³ per formula unit, formation energy −1134 kJ/mol